NRW Assembly Act: Threat to freedom of assembly and civilsociety
We file a constitutional complaint against the massive restriction of the fundamental right to freedom of assembly in North Rhine-Westphalia.
"The North Rhine-Westphalia Assembly Act is an open breach of constitutional case law on freedom of assembly. Freedom of assembly is a fundamental right for democratic civil society - the state must not restrict it in such a way that social discourse is prevented."
In North Rhine-Westphalia, a new Assembly Act came into force on January 7, 2022 (VersG NRW). In it, assemblies are no longer understood as a social expression of opinion and a fundamental democratic right, but as a source of danger. In order to control this supposed danger, the VersG NRW massively restricts fundamental rights at several points. This represents an unprecedented departure from the decades-old, pro-assembly case law of the Federal Constitutional Court.
Criminalization, video surveillance and blanket bans on assemblies
Our constitutional complaint is directed against numerous regulations of the Assembly Act, which in our view are unconstitutional:
- Criminalization of demonstrators: The VersG NRW contains a number of punishable prohibitions that criminalize peaceful behavior. The disruption of other assemblies, even through communicative counter-protests or peaceful blockades, is prohibited, as are purely preliminary actions such as blockade training (§ 7 VersG NRW). The law also contains a ban on masking and protective equipment (§§ 17, 27 para. 7 VersG NRW) as well as a ban on uniforms and militancy (§ 27 para. 8 VersG NRW). It is particularly problematic that the prohibitions are extremely far-reaching and at the same time vaguely formulated. With such unclear regulations, it is not clear to demonstrators what behavior might make them liable to prosecution.
- Expansion of video surveillance: A considerable deterrent effect results from the authority to make open and covert video recordings of assemblies (§ 16 VersG NRW). The recordings may also be subsequently stored and used for the prosecution of criminal offenses unrelated to the assembly. If people have to assume that their political involvement will be monitored by the police in this way, they may no longer take part in demonstrations at all.
- Blanket ban on assemblies on freeways: The blanket ban on assemblies on federal highways (Section 13 (1) sentence 3 VersG NRW) is without precedent in a nationwide comparison. Nowhere else in Germany is there such a total ban, which in principle excludes a certain part of the public space from the freedom of assembly. Federal highways in NRW are thus even under stronger protection than the NRW state parliament or Nazi memorials such as a former concentration camp. However, the free choice of the place of assembly is part of the fundamental right of freedom of assembly.
Defending civil society's room for maneuver
These tightenings through various criminal offenses and far-reaching state surveillance create enormous insecurity for demonstrators. The individual regulations already violate the fundamental right to freedom of assembly. In addition, demonstrators are often confronted with several of these interventions at the same time. In combination, this results in an enormous deterrent and intimidating effect. No other federal state has passed such a restrictive assembly law. The regulations in NRW do not just affect individuals: They intimidate people and thus drive parts of society out of democratic discourse. We want to prevent such developments.
Climate justice instead of repression
The fundamental right to freedom of assembly is constantly evolving - as are civil society forms of protest. The climate movement in particular is trying to persuade politicians to take decisive action with new and diverse ideas for action. But time and again, peaceful climate protests are restricted and criminalized by the state, be it through preventive detention for climate activists in Bavaria, framing as "climate RAF" by leading politicians, or official bans on climate camps.
The VersG NRW is also explicitly directed against the climate movement. The tightening of the ban on militancy is justified in the justification of the law with the protests of the climate movement against the Garzweiler open pit mine and is aimed in particular at climate protests. The nationwide unique ban on assemblies on highways is also clearly directed against activists who interrupt car traffic to draw attention to the worsening climate crisis. Especially in view of the social importance of this commitment, it is unacceptable that the NRW legislature unconstitutionally restricts the basic rights of activists.
In our constitutional complaint, we are working together with the Action Alliance Stop Assembly Law NRW, which includes a broad spectrum of civil society organizations in NRW, from the RAV to climate organizations, the ADFC and trade unions. The constitutional complaint is written by Prof. Dr. Tristan Barczak, LL.M.

Request:
Copy the lines further on from the one with "Proton affinity" on.

Material:
<<<
# Calculated effects of one substituent (gas phase, 298.15 K, machine-learned potential, ±3 kJ/mol)

## Bond dissociation enthalpy

substituent,molecule,product,bond dissociation enthalpy (kJ/mol)
carboxy,O=CC(NC(=O)c1ccccc1)C(=O)O,O=CC(NC(=O)c1c[c]ccc1)C(=O)O + [H],474
hydroxy,O=CC(O)NC(=O)c1ccccc1,O=CC(O)NC(=O)c1c[c]ccc1 + [H],473
formyl,O=CC(C=O)NC(=O)c1ccccc1,O=CC(C=O)NC(=O)c1c[c]ccc1 + [H],473
dimethylamino,CN(C)C(C=O)NC(=O)c1ccccc1,CN(C)C(C=O)NC(=O)c1c[c]ccc1 + [H],472
acetoxy,CC(=O)OC(C=O)NC(=O)c1ccccc1,CC(=O)OC(C=O)NC(=O)c1c[c]ccc1 + [H],473

substituent,molecule,product,bond dissociation enthalpy (kJ/mol)
acetyl,CC(=O)COC(=O)CC(C)=O,CC(=O)[CH]OC(=O)CC(C)=O + [H],382
cyclopropyl,CC(=O)COC(=O)CC1CC1,CC(=O)[CH]OC(=O)CC1CC1 + [H],380
dimethylamino,CC(=O)COC(=O)CN(C)C,CC(=O)[CH]OC(=O)CN(C)C + [H],380
4-(trifluoromethyl)phenyl,CC(=O)COC(=O)Cc1ccc(C(F)(F)F)cc1,CC(=O)[CH]OC(=O)Cc1ccc(C(F)(F)F)cc1 + [H],384
methylsulfonyl,CC(=O)COC(=O)CS(C)(=O)=O,CC(=O)[CH]OC(=O)CS(C)(=O)=O + [H],389

## Proton affinity

substituent,molecule,product,proton affinity (kJ/mol)
methoxycarbonyl,COC(=O)COC(=O)c1cccc(C)c1,COC(=O)C[OH+]C(=O)c1cccc(C)c1,804
benzyl,Cc1cccc(C(=O)OCCc2ccccc2)c1,Cc1cccc(C(=O)[OH+]CCc2ccccc2)c1,809
acetoxy,CC(=O)OCOC(=O)c1cccc(C)c1,CC(=O)OC[OH+]C(=O)c1cccc(C)c1,791
methylthio,CSCOC(=O)c1cccc(C)c1,CSC[OH+]C(=O)c1cccc(C)c1,785
formyl,Cc1cccc(C(=O)OCC=O)c1,Cc1cccc(C(=O)[OH+]CC=O)c1,788

* * *

Computed enthalpies of homolysis of CCCC(F)C(C)(C)C (gas phase, 298.15 K, ±2 kJ/mol)

bond: radicals formed; enthalpy of homolysis (kJ/mol)
C-C: CCCC(F)[C](C)C + [CH3]; 364.8
C-C: CCC[CH]F + C[C](C)C; 368.4
C-C: [CH2]C + [CH2]C(F)C(C)(C)C; 372.9
C-C: [CH3] + [CH2]CC(F)C(C)(C)C; 375.3
C-C: [CH2]CC + CC(C)(C)[CH]F; 380.0
C-H: CCC[C](F)C(C)(C)C + [H]; 411.7
C-H: C[CH]CC(F)C(C)(C)C + [H]; 414.1
C-H: CC[CH]C(F)C(C)(C)C + [H]; 418.0
C-H: [CH2]CCC(F)C(C)(C)C + [H]; 424.1
C-H: [CH2]C(C)(C)C(F)CCC + [H]; 427.0
C-F: CCC[CH]C(C)(C)C + [F]; 482.5

* * *

Electron affinities of radicals, calculated (gas phase, 298.15 K, from a machine-learned potential, ±2 kJ/mol)

radical,anion,electron affinity (kJ/mol)
C[N]c1coc(CO)n1,C[N-]c1coc(CO)n1,152.9
CNc1coc(C[O])n1,CNc1coc(C[O-])n1,212.2
C[N]c1coc(F)c1,C[N-]c1coc(F)c1,138.0
C[N]c1coc(OC)c1,C[N-]c1coc(OC)c1,112.3
C[N]c1csc(Cl)c1,C[N-]c1csc(Cl)c1,162.9
C[N]c1csc(NN)c1,C[N-]c1csc(NN)c1,138.2
CNc1csc([N]N)c1,CNc1csc([N-]N)c1,105.8
CNc1csc(N[NH])c1,CNc1csc(N[NH-])c1,69.3
C[N]c1cscc1C,C[N-]c1cscc1C,139.1
>>>

Reply:
## Proton affinity

substituent,molecule,product,proton affinity (kJ/mol)
methoxycarbonyl,COC(=O)COC(=O)c1cccc(C)c1,COC(=O)C[OH+]C(=O)c1cccc(C)c1,804
benzyl,Cc1cccc(C(=O)OCCc2ccccc2)c1,Cc1cccc(C(=O)[OH+]CCc2ccccc2)c1,809
acetoxy,CC(=O)OCOC(=O)c1cccc(C)c1,CC(=O)OC[OH+]C(=O)c1cccc(C)c1,791
methylthio,CSCOC(=O)c1cccc(C)c1,CSC[OH+]C(=O)c1cccc(C)c1,785
formyl,Cc1cccc(C(=O)OCC=O)c1,Cc1cccc(C(=O)[OH+]CC=O)c1,788

* * *

Computed enthalpies of homolysis of CCCC(F)C(C)(C)C (gas phase, 298.15 K, ±2 kJ/mol)

bond: radicals formed; enthalpy of homolysis (kJ/mol)
C-C: CCCC(F)[C](C)C + [CH3]; 364.8
C-C: CCC[CH]F + C[C](C)C; 368.4
C-C: [CH2]C + [CH2]C(F)C(C)(C)C; 372.9
C-C: [CH3] + [CH2]CC(F)C(C)(C)C; 375.3
C-C: [CH2]CC + CC(C)(C)[CH]F; 380.0
C-H: CCC[C](F)C(C)(C)C + [H]; 411.7
C-H: C[CH]CC(F)C(C)(C)C + [H]; 414.1
C-H: CC[CH]C(F)C(C)(C)C + [H]; 418.0
C-H: [CH2]CCC(F)C(C)(C)C + [H]; 424.1
C-H: [CH2]C(C)(C)C(F)CCC + [H]; 427.0
C-F: CCC[CH]C(C)(C)C + [F]; 482.5

* * *

Electron affinities of radicals, calculated (gas phase, 298.15 K, from a machine-learned potential, ±2 kJ/mol)

radical,anion,electron affinity (kJ/mol)
C[N]c1coc(CO)n1,C[N-]c1coc(CO)n1,152.9
CNc1coc(C[O])n1,CNc1coc(C[O-])n1,212.2
C[N]c1coc(F)c1,C[N-]c1coc(F)c1,138.0
C[N]c1coc(OC)c1,C[N-]c1coc(OC)c1,112.3
C[N]c1csc(Cl)c1,C[N-]c1csc(Cl)c1,162.9
C[N]c1csc(NN)c1,C[N-]c1csc(NN)c1,138.2
CNc1csc([N]N)c1,CNc1csc([N-]N)c1,105.8
CNc1csc(N[NH])c1,CNc1csc(N[NH-])c1,69.3
C[N]c1cscc1C,C[N-]c1cscc1C,139.1